(All our songs this morning are from Singing the Faith (StF) numbers will be given where available)
Welcome to our Sunday Service, today shared on paper across our circuit and with the congregation at Bolton Methodist Church and led by Martin Bashforth, one of our Circuit Local Preachers.
Click on the blue links to follow them for bible readings and associated links
Call to worship
Lord God, we come to you with hearts that are cold,
that they may be warmed by your selfless love.
We come to you with hearts that are sinful,
that they may be cleansed by the Saviour’s precious blood.
We come to you with hearts that are weak,
that they may be strengthened by your Holy Spirit.
We come with hearts that are empty,
that they may be filled with your divine presence,
Father, Son and Holy Spirit. Amen
Song – StF 110 – In the wonder of Creation
Prayers and Lord’s Prayer
Creator God, your love is seen in the whole of creation. Season after season, in new life emerging, in your providence which sustains all your creatures, we can see beyond doubt that your love goes on.
We thank you that, throughout the history of humankind, the thread of your love is woven into every event, every relationship. Through the good times and the bad, you never forsake us. Your love goes on.
And, gracious Lord, your love was never more evident than in your great act of salvation for the world, when you sent Jesus to be our Redeemer. His life on earth was a perfect example of your boundless love. His death on the cross was the price of our salvation, which your love was willing to pay. And his glorious victory over the grave – all for our sakes and for the sake of those who loved him not. Amazing love, how can it be that you, our God, should die for us?
Thank you, heavenly Father, that we can know and feel your wonderful love in our lives, even though we sometimes allow ourselves to drift away from you. In our least deserving moments, when we have let you down and even turned our back on you, mercy comes and your love goes on.
So we ask this morning, that you will fill us anew with your Holy Spirit. Help us to understand the breadth and depth of your love for us. Pour your love and goodness into our lives. And make us worthy disciples of your holy name.
We ask it, in the name and for the sake of Your Son, our Lord and Saviour, Jesus Christ. Amen
We say together the Lord’s Prayer…….Our Father,……..
Song – StF 103 – God is love, let heaven adore him
Song – StF 161 – Speak O Lord, as we come to you
Parables are Jesus’ trade-mark way of teaching. He chose everyday events and activities, which his hearers would readily understand and relate to, and then invited them to apply the moral of the story to their own personal circumstances. And although the circumstances, or even the culture, of the time in which he first he told them, may be quite different from our modern culture or from our daily experiences in 2023, nevertheless the truth the stories reveal has eternal value.
Donald English, who was twice the President of the Methodist Conference and a wonderful preacher, used to say that, to gain the most understanding from a parable, you must be able to see yourself in the story. The parable of the sower offers a range of people we can identify with.
As Jesus told this story, he was sitting in a boat on Lake Galilee, because the crowd of listeners was so big, there was no room for him on the hillside. If we imagine him, sitting in the boat, looking towards the shore, he could no doubt see a farmer up on the hill, broadcasting his seeds onto his field, and that prompted him to tell his parable.
Whereas these days, farmers sow seeds using a mechanical drill, towed behind a tractor, in those days in Palestine, the farmer would have carried the seeds on a big tray, from which he would scatter them with a swinging motion of his arm. Not a precise technique, and the seeds would land, randomly, on different types of ground. And of course, the yield from the seeds would depend on the type of ground onto which they fell. Jesus identified four types of ground to make his point:
First, there was the footpath, trodden down by the farmer, and no doubt, also by wanderers crossing the field, and then baked hard by the sun. The seeds could not penetrate the hard ground and were vulnerable to the birds, which quickly swooped down and ate them.
Next there was the rocky ground. This was not like my garden, where I have decent enough soil, but unfortunately it is full of loose rocks and rubble. The geology of Palestine was such that there were vast areas of solid bedrock, which lay just underneath the surface, making the depth of soil very shallow. The soil itself was OK, and the seeds sprouted, but because of the hard rock, they could not develop a deep root system and the plants shrivelled in the sun and died.
Thirdly, there was thorny, weedy ground (now, that’s more like my garden!) The soil was good, and the seeds germinated and began to grow quickly, but they got choked by the weeds and thorns and died off.
Finally, there was the good soil, deep enough to take long roots and free of weeds and thorns. The seeds grew and produced an abundant crop.
The crowd hearing this parable would know just what Jesus was saying, in agricultural terms. They had seen it played out plenty of times. But it does help us, in 2023, if we understand the conditions which applied at the time and in that country.
I guess this parable is one of the most familiar to us, of those which Jesus told. It is also one which Jesus chose to explain to his disciples. Let us now go over the message which the parable reveals:
The seed that fell on the pathway, represents those people who cannot take in the good news of the kingdom of God. The reason for this may be that their minds are closed to new truths. We all know people, don’t we, who know everything and won’t be told anything. Have you ever heard someone say: You can tell a Yorkshireman a mile off, but you can’t tell him much!
Alternatively, there are people who are mentally lazy; who can’t be bothered to work out the meaning of life and our purpose for being here. They won’t spend time learning what might be the truth about God’s kingdom. I remember a good number of years ago, the then Bishop of Durham, David Jenkins, caused an earthquake in the church by suggesting that, in order to be a Christian, it was not essential to believe in the virgin birth. Many people could see where he was coming from, and respected his right to hold that view, even if they did not accept his conclusion. But there were thousands of people, who were not open to the possibility (even) that their basic beliefs might not be true and they even questioned the Bishop’s mental stability. Are we so ill-informed as to think that the understanding of theology we gained as little children in Sunday School, contains all the answers to life’s issues? Surely, it is God’s will that we should be seekers after the truth throughout the whole of our lives. We never stop learning. We must have open minds, ready to receive new ideas.
Some people have devoted much time to studying the scriptures, and have reached a point where they consider they have nothing new to learn. And so their minds are closed – like the sun-baked footpath. I guess the Pharisees were just those kind of people.
Some people’s minds are closed because they see their faith under threat from people who have different beliefs from them. Maybe their own foundation is not as solid as it should be. My Dad was one such person. He believed sincerely, but he had no desire to put his faith to the test in conversation. I remember one time, after I was married, the Mormons knocked on our door, just like the JWs do. Two American young men, called Elder Batholomew and Elder Jacob introduced themselves and asked if I would allow them to explain to me the Mormon faith. It was soon after I had taken my local preachers’ exams, and the thought of finding out a bit about what the Mormons believe appealed to me. So I invited them in. They spread a map of North America on my carpet and began to describe how God’s message had been given to the prophet Joseph Smith, via the American Indians, on tablets of gold leaf. At that point, my Dad happened to call at our house. He listened for a couple of minutes to the young men, telling us about Mormonism, and then, all of a sudden, he picked up their map, thrust it into their arms and threw them out – out of MY house! He was afraid that he might hear something which would undermine his faith, and it worried him. There are none so blind as those who will not see.
I think my Dad must be represented by the rocky ground; the shallow soil. He did not realise it, but his faith had no depth. I was prepared to listen to alternative views, because my faith was well-established. If the Mormons’ message offered me a better way, what had I to lose? In order for our faith to grow, we must be willing to explore it and even to question it. To confront our doubts. To work out what we believe and why. We may not agree with the former Bishop of Durham, but that is what he was doing, and encouraging his flock to do the same.
Dr Alexander Finlay once said: “It is not easy to be a Christian, but it is easy to start.” What he meant was that, to be convicted of your sin and to give your life to Jesus, is only the beginning. That’s when the work starts. By Bible study, by prayer, by sharing conversation with other Christians, we must allow our faith to take roots and grow, so that it can survive the knocks and storms of life and give us the support we need. Jesus warned his disciples that they would face times of testing. The same applies to us, and to Christians of every age. How deep are the roots of your faith? Will they give you an anchor in the storms of life?
Then there were the people represented by the thorny, weedy ground. We live, don’t we, in a busy world. Some much is happening, in our personal lives and in public life, as we see on TV. People are so busy. Busy with work. Busy with church life! Before lockdown, I would often find myself attending meetings two or three times a week, to do with some aspect of church life. But when you are so busy, there is a danger you can lose sight of Jesus, who is the centre of it all.
Someone once said to me: “If you are too busy to pray, you are too busy!” That is a lesson I still need to focus on.
The weeds in our life can be the other attractions and the distractions of life in the 21st century. Why has church attendance in recent decades plummeted from what it was just after the last war? Partly it is because prosperity has given folk more leisure time. Don’t get me wrong: I believe that people need to have pastimes and means of relaxation, but these days, so many leisure activities take place on a Sunday. Often Sunday is the only time a family has to share together. These conditions have squeezed Jesus out of many people’s lives.
We who are Christians must heed Jesus’ warning, lest “worries about this life, the love for riches, and all other kinds of desires crowd in and choke the message”, and as a result we don’t bear fruit.
Thankfully, there is a fourth kind of person, represented by the good soil.
Matthew, Mark and Luke all recount the parable of the sower, and at the same time, all follow it with Jesus’ explanation of what the parable means. He explained it to his disciples; but he obviously had his reasons not to explain it to the crowd. However, each gospel writer has slightly different things to say about the people represented by the good soil.
Matthew says that these are people who understand the Word. They not only hear it, but they seek out its meaning.
Unrelated to the article above, calculated results:
<<<
## Relaxed crystal structures (calculated, from a machine-learned potential, ±0.05 eV per atom)

### YbPdIn
Space group P-62m (No. 189), 9 atoms in the conventional cell
Cell: a = 7.495 Å, c = 3.963 Å
Yb ×3 at 0.0000 0.5919 0.5000; neighbours 5 Pd at 3.01–3.06 Å, 6 In at 3.20–3.33 Å, 6 Yb at 3.93–3.96 Å
In ×3 at 0.0000 0.2561 0.0000; neighbours 4 Pd at 2.76–2.83 Å, 6 Yb at 3.20–3.33 Å, 2 In at 3.32 Å
Pd ×1 at 0.0000 0.0000 0.5000; neighbours 6 In at 2.76 Å, 3 Yb at 3.06 Å
Pd ×2 at 0.6667 0.3333 0.0000; neighbours 3 In at 2.83 Å, 6 Yb at 3.01 Å
Volume 64.3 Å³ per formula unit, formation energy -2.38 eV per formula unit
Same arrangement of atoms: TbNiIn, ZrOsGe, YAuCd, SmRhSn

### YbPdIn2
Space group Cmcm (No. 63), 16 atoms in the conventional cell
Cell: a = 4.399 Å, b = 10.334 Å, c = 7.672 Å
Yb ×4 at 0.5000 0.4328 0.7500; neighbours 3 Pd at 2.93–3.13 Å, 10 In at 3.29–3.44 Å, 4 Yb at 4.08–4.40 Å
In ×8 at 0.0000 0.3574 0.0523; neighbours 3 Pd at 2.74–2.78 Å, 4 In at 3.03–3.23 Å, 5 Yb at 3.29–3.44 Å
Pd ×4 at 0.5000 0.2833 0.2500; neighbours 6 In at 2.74–2.78 Å, 3 Yb at 2.93–3.13 Å
Volume 87.2 Å³ per formula unit, formation energy -2.95 eV per formula unit

### YbPd2In
Space group Fm-3m (No. 225), 16 atoms in the conventional cell
Cell: a = 6.631 Å
Yb ×4 at 0.5000 0.0000 0.0000; neighbours 8 Pd at 2.87 Å, 6 In at 3.32 Å
In ×4 at 0.0000 0.0000 0.0000; neighbours 8 Pd at 2.87 Å, 6 Yb at 3.32 Å
Pd ×8 at 0.7500 0.7500 0.7500; neighbours 4 In at 2.87 Å, 4 Yb at 2.87 Å, 6 Pd at 3.32 Å
Volume 72.9 Å³ per formula unit, formation energy -3.18 eV per formula unit
Same arrangement of atoms: CaRh2Sn, LiRh2P, MgRh2Sb, MgLu2Ru
>>>
Mark says that these people accept the Word. They take it in. They don’t let it go in one ear and out of the other. It sinks in and becomes part of their being.
Luke says that they are people who retain the Word in a good and obedient heart. And they persist, until they bear fruit.
The over-riding message of the parable is that we, as followers of Jesus, must hear his Word; take trouble to get behind what he really means; not be distracted by worldly considerations; and act upon his word, so that we bear fruit. James in his letter says: “Do not deceive yourselves by just listening to his word; instead, put it into practice.”
And he continues: “those who keep on paying attention to the Word and do not simply listen and then forget it, but put it into practice – they will be blessed by God in what they do.”
And the measure of our success in following this guidance, will be seen in the fruit we bear.
Some scholars have suggested that Jesus told the parable of the sower to encourage his disciples, in case they were feeling that his word and his teaching were being wasted. To them, Jesus was a wonderful man, who spoke with wisdom and authority. But he was being met with increasing hostility. A lot of his message of Good News was not getting home. People flocked in their thousands to hear his stories and for their sick relatives to be healed, but what were the long-term results? It is possible that the disciples might even have asked Jesus: “Lord, why does so much effort produce so little result?” Jesus’ answer, in telling this story, is that “No matter how much seed may seem to have been wasted, in the end a great harvest is sure.”
No farmer expects every single seed to germinate. Some will be eaten by the birds, burnt up by the sun, or choked by weeds, but that doesn’t stop him sowing. And it does not make him give up hope of a great harvest. If some seed is wasted, still the harvest will come. As Jesus’ disciples, sometimes our good work will be thrown back at us. But we must never give up hope. It says in Ecclesiastes Ch 11 v 4: “If you wait until the wind and the weather are just right, you will never sow anything. And never harvest anything.”
At the end of the story, Jesus says there will be a good reward for our efforts: Some seed will produce 100 grains; some 60 grains and some 30 grains. The 30 grains will please the farmer. Whilst it is less than the 100 grains, it is nevertheless a good return on the farmer’s investment. It is an important contribution to the harvest.
God knows that some of his disciples will, through the gifts he has given them, produce more fruit than others. At the end of the day, the harvest is about souls saved, and every single soul matters to God. Someone asked Mother Teresa how she expected to help the tens of thousands of destitute people in Calcutta. Her reply was: “I start with one”. When he told the parable of the lost sheep being found, Jesus concluded: “there will be more joy in heaven over one sinner who repents, than over 99 respectable people who do not need to repent.”
The work is the Lord’s, but we are the vehicles through whom he bears the fruit. Surely, we all want to be good soil. In order to be that, the parable is telling us, we must receive the word of the Lord, let it sink within us and change us, and then share our love of God with others, so that our lives will bear fruit. Some thirtyfold, some sixtyfold, and some a hundredfold. And we should not be discouraged if some of our efforts appear to go to waste. Amen
Song – StF 707 – Make me a channel of your peace
Prayers of intercession
____________
## Crystal structures (calculated, ±0.03 eV/atom)

### Na7Sn3NbSi6O24
Space group P1 (No. 1), 123 atoms in the conventional cell
Cell: a = 8.970 Å, b = 8.973 Å, c = 21.874 Å, α = 89.81 °, β = 89.95 °, γ = 60.02 °
Na: neighbours 6 to 8 O at 2.34–3.03 Å
Nb: neighbours 6 O at 1.89–2.05 Å
Si: neighbours 4 O at 1.58–1.66 Å
Sn: neighbours 6 O at 1.97–2.10 Å
O: neighbours 1 Si at 1.58–1.66 Å, 0 to 1 Sn at 1.97–2.10 Å, 1 to 3 Na at 2.34–3.03 Å, 0 to 1 Nb at 1.89–2.05 Å
Volume 508.3 Å³ per formula unit, formation energy -2.642 eV/atom

---

### Na5SnNb3Si6O24
Space group P1 (No. 1), 117 atoms in the conventional cell
Cell: a = 8.880 Å, b = 8.888 Å, c = 21.988 Å, α = 89.40 °, β = 89.89 °, γ = 60.17 °
Na: neighbours 6 to 8 O at 2.30–3.01 Å
Nb: neighbours 6 O at 1.88–2.07 Å
Si: neighbours 4 O at 1.59–1.66 Å
Sn: neighbours 6 O at 1.95–2.10 Å
O: neighbours 1 Si at 1.59–1.66 Å, 0 to 1 Sn at 1.95–2.10 Å, 0 to 3 Na at 2.30–3.01 Å, 0 to 1 Nb at 1.88–2.07 Å
Volume 501.8 Å³ per formula unit, formation energy -2.813 eV/atom

---

### Na3TiNbSi3O12
Space group Cc (No. 9), 80 atoms in the conventional cell
Cell: a = 15.379 Å, b = 8.860 Å, c = 8.834 Å, β = 124.84 °
Na ×4 at 0.2524 0.7272 0.9907; neighbours 6 O at 2.29–2.68 Å
Na ×4 at 0.4970 0.1156 0.7445; neighbours 8 O at 2.36–2.90 Å
Na ×4 at 0.1795 0.9416 0.2362; neighbours 7 O at 2.37–2.98 Å
Ti ×4 at 0.1035 0.7471 0.5655; neighbours 6 O at 1.84–2.08 Å
Nb ×4 at 0.3949 0.2547 0.9369; neighbours 6 O at 1.87–2.05 Å
Si ×4 at 0.0034 0.9578 0.7637; neighbours 4 O at 1.61–1.65 Å
Si ×4 at 0.3558 0.8867 0.7626; neighbours 4 O at 1.60–1.64 Å
Si ×4 at 0.1416 0.3950 0.7449; neighbours 4 O at 1.59–1.63 Å
O ×4 at 0.1468 0.5745 0.7399; neighbours 1 Si at 1.59 Å, 1 Ti at 2.00 Å, 2 Na at 2.29–2.36 Å
O ×4 at 0.3485 0.0713 0.7668; neighbours 1 Si at 1.64 Å, 1 Nb at 2.05 Å, 3 Na at 2.43–2.68 Å
O ×4 at 0.4405 0.5726 0.5856; neighbours 1 Si at 1.65 Å, 1 Nb at 1.87 Å
O ×4 at 0.0682 0.0612 0.9459; neighbours 1 Si at 1.61 Å, 1 Ti at 1.91 Å, 1 Na at 2.37 Å
O ×4 at 0.2515 0.8179 0.7359; neighbours 1 Si at 1.60 Å, 1 Ti at 1.98 Å, 2 Na at 2.38–2.40 Å
O ×4 at 0.2429 0.3105 0.7704; neighbours 1 Si at 1.62 Å, 1 Nb at 1.99 Å, 2 Na at 2.39–2.58 Å
O ×4 at 0.3648 0.8580 0.5884; neighbours 1 Si at 1.64 Å, 1 Nb at 1.93 Å, 2 Na at 2.84–2.87 Å
O ×4 at 0.1278 0.3492 0.9083; neighbours 1 Si at 1.63 Å, 1 Ti at 1.84 Å, 1 Na at 2.90 Å
O ×4 at 0.4611 0.8241 0.9490; neighbours 1 Si at 1.61 Å, 1 Ti at 1.92 Å, 1 Na at 2.40 Å
O ×4 at 0.0393 0.3252 0.5540; neighbours 1 Si at 1.63 Å, 1 Nb at 1.97 Å, 2 Na at 2.48–2.98 Å
O ×4 at 0.0869 0.8536 0.7574; neighbours 1 Si at 1.61 Å, 1 Ti at 2.08 Å, 3 Na at 2.38–2.49 Å
O ×4 at 0.4139 0.3519 0.7534; neighbours 1 Si at 1.62 Å, 1 Nb at 2.00 Å, 2 Na at 2.34–2.48 Å
Volume 247.0 Å³ per formula unit, formation energy -2.918 eV/atom

---

### Na6YNb3Si6O24
Space group P1 (No. 1), 120 atoms in the conventional cell
Cell: a = 9.001 Å, b = 9.012 Å, c = 21.989 Å, α = 89.69 °, β = 89.89 °, γ = 60.10 °
Na: neighbours 6 to 8 O at 2.29–3.05 Å
Y: neighbours 6 O at 2.12–2.31 Å
Nb: neighbours 6 O at 1.87–2.07 Å
Si: neighbours 4 O at 1.58–1.68 Å
O: neighbours 1 Si at 1.58–1.68 Å, 0 to 1 Y at 2.12–2.31 Å, 0 to 3 Na at 2.29–3.05 Å, 0 to 1 Nb at 1.87–2.07 Å
Volume 515.4 Å³ per formula unit, formation energy -2.921 eV/atom

* * *

# Relaxed crystal structures (calculated, ±3 kJ/mol per atom)

Nd2MoO6
Space group I4_1/acd (No. 142), 72 atoms in the conventional cell
Cell: a = 5.620 Å, c = 31.438 Å
Nd ×16; neighbours 8 O at 2.30–2.62 Å
____________
(These prayers are, necessarily, being prepared in advance of the service date. Please feel free to add your own prayers for current news events and any personal concerns you have for friends or family members.)
God of peace, we pray that you will bring peace to those areas of the world where innocent people are suffering from violence. Intervene, we pray, as you did in Old Testament times, to strengthen the weak and overthrow the aggressors. Please restore harmony between and within nations. May the light of Christ drive away the darkness of enmity. Let love have the victory.
We pray for refugees around the world, especially those risking their lives to escape from intolerable conditions in their homeland. Please keep them safe and help them to find safe havens, in which they can rebuild their lives. Help us, and the people of Bradford, to welcome those refugees who arrive in our city.
We pray for people suffering from the effects of extreme weather, resulting from Climate Change. Guide the leaders of the nations to heed the scientific evidence and to take steps to reduce greenhouse gases, and so preserve the future of our planet.
And finally, Lord, as we bring to mind friends and family members who have needs at this time, we hold them before you now…….Name the needs before God…… Lord, you know the situations and needs of all those for whom we pray. We ask that you will deal graciously with them. Comfort those who suffer and those who mourn, and bring your healing to the sick.
Lord, in your mercy, hear our prayers. In the name and for the sake of our Lord, Jesus Christ. Amen
Song – StF 615 – Let love be real
From the one who was and who is and who is to come, the Almighty:
grace, light, and peace be with you all. Amen